Mar Baselios College Of Engineering And Technology: Bestowing a Unique Blend of Quality Education and Fundamental Human Values

Abraham T Mathew
There is a dire need to improve the skill set of engineering graduates of the 21st century. How shall we enable higher-order skills, such as the ability in analyzing and solving engineering problems? It is felt that engineering education institutions should seek to improve the skill set of graduates by exercising their authority on the academics. The teaching-learning process, curricula and assessment are to be handled in an integrated form to enable the deeper learning needed to equip the students to take up jobs in a fast changing, knowledge driven economy of the current realm. Focusing on all these aspects, since its inception, Mar Baselios College of Engineering and Technology(MBCET)has revamped the systems and processes after becoming autonomous in 2020 and works synergistically to promote the trios of knowledge, skill, and attitude as the pertinent qualities of the engineering students by utilizing its autonomous status. College is moving forward by imbibing the spirit from its motto "Duc in Altum" means "leading to the heights of excellence".
Situated in the heart of one of the fast growing metros of South India and the capital of Kerala State, namely, Thiruvananthapuram, MBCET was established in the year 2002 by His Beatitude Moran Mor Cyril Baselios Catholicos, the first Major Archbishop of the Syro Malankara Catholic Church. College is administered by the Church through the charitable the Society namely Malankara Catholic Educational Society of Major Archdiocese of Trivandrum. His Beatitude Moran Mor Baselios Cardinal Cleemis Catholicos, Major Archbishop-Catholicos of the Syro Malankara Catholic Church is presently the Patron and Manager of MBCET.

College is affiliated to the APJ Abdul Kalam Technological University and is accredited by NAAC with a score of 3.13 and A Grade. The innovation ecosystem of the campus is promoted by joining with the National movements like Innovation Council of the Ministry of Education, Government of India and by working with the Kerala Startup Mission. It is a matter of great pride to mention that an Innovation Performance Rating of 4.5-Star for the year 2019-2020 was awarded by the Ministry's Innovation Council and a rating of 4.0 in 2020-2021 puts the College to stand shoulder to shoulder with many leading institutions of the Country.
College has ventured to create the Maker Space named as The Innovation and Entrepreneurship Development Centre(IEDC) with support from the Kerala Startup Mission in 2014. It has incubated dozens of ideas and facilitated the launch of a number of startups till date. The innovation portfolio is becoming brighter and brighter with the award of the Technology Business Incubator(TBI) status by the Kerala Startup Mission for the IEDC, very recently, considering the dynamism and enthusiasm shown by the student community. It helps in leveraging the incubation activities being done through the Dr APJ Abdul Kalam Centre for Innovation and Entrepreneurship of the College. Presence of a sprawling 40000 sq.ft. co working space under the umbrella of Cardinal Cleem is Centre for Innovation & Entrepreneurship is a unique feature of our fortified Mar Ivanios Vidyanagar campus. The campus is home to more than 17 institutions apart from MBCET.
Transforming Students into Globally Competent Professionals
"This Engineering College is meant to train and develop men and women of high calibre, equipped with the most modern scientific knowledge and technological skills destined not only to help our people in their march towards progress but also to bring glory and honour to our people and our country", said His Beatitude Moran Mor Cyril Baselios Catholicos on the day of inauguration of the College in 2002.
Conferred with autonomous status in July 2020, College is progressing in the direction of consolidating its strengths and developing the strategies to reach the new heights of excellence. College offers five B.Tech Programmes in the conventional branches with consistently high enrollment. All the B.Tech Programmes MBCET has set the tradition of handholding students from the beginning itself, the training part goes along with academics so that students can develop their personalities. In MBCET, there is a strong facultywere first accredited in 2016 and got reaccredited in 2019.
There are special electives in the areas of AI and Machine Learning, which are offered through the programme electives/minor/honors to ensure a wider coverage of skill domains and to develop different levels of competencies as required for the various types of jobs. The strong tie up with the industries pave the way for garnering attention of the industrial ecosystem of this part of the State. This had resulted in record placement offers in the current year, despite the pandemic. The M.Tech programmes offered are in the areas of Telecommunication Engineering, Structural Engineering, Machine Design, Power Drives and Control and Computer Science and Engineering. College is also hosting many Ph.D Scholars, who pursue research under the affiliating. University. Placements are also secured by the M.Tech and Ph.D scholars through the initiatives of the Departments.
MBCET has set the tradition of hand holding students from the beginning itself, the training part goes along with academics so that students can develop their personalities. In MBCET, there is a strong faculty advisory system by which the advisor mentors a group of 20 to 25 students from the first day of admission onwards. The advisor identifies the students' potential and the interests and guides them accordingly in their course works and internships. The Internal Quality Assurance Cell is methodically overseeing the performance of all the Departments and Divisions.
MBCET believes in keeping its faculties up-to-date with the knowledge of latest trends and technologies in their areas of expertise through different channels. Keeping it in mind, a Teaching and Learning Center (TLC) was formed to inspire, support, and strengthen new directions in pedagogy and learning at MBCET. TLC facilitates courses through custom-made workshops, good teaching practices, innovation in teaching methods. TLC receives technical support from the faculty of the elite institutions like IIT Madras, IIT Bombay, Bennet University, NIT Calicut, IIST, NITK Surathkal, Amritha University, and so on for conducting the faculty training and development programs in the subject domain as well as pedagogy. College is also in the forefront in promoting the cultural activities, sports and games in the campus and also by sending students to the National level and Inter University level competitions.

Opening Doors of Opportunities
MBCET has formally institutionalized the collaborations with the industry by creating a new portfolio of "Corporate Relations" in 2020 along with the advent of autonomy. The new division is facilitating the creation of an ecosystem for the promotion of skill development and also enables industry-academia collaborations. It also provides career guidance, ensures placements, promotes innovation, and supports entrepreneurship. The College has signed several MoUs with a number of industry collaborators, so as to get preferential treatment for training and internships. The list of our industry partners includes GTech, Technopark, Vydyuthi Energy Services, Tata Elxsi, HLL Lifecare Ltd, NISH, BSNL RTC, VinVish, and so on. Career oriented training programmes are being planned to make the student `fit for job from day one'.
To augment the quality of higher education, the college has been trying to globalize the community by establishing connectivity with the leading international Universities like Bowie State University(USA), Gannon University(USA), Malardaien University(Sweden), University of Dayton(USA), Swinburne University of Technology, Melbourne(Australia), Worcester Polytechnic Institute, Massachusetts(USA), University of Technology(Malaysia)and others.
College is working on its own Resource Centre for content generation because online learning has become a new norm these days. 3D animation and AR/VR shall also be used in content generation so as to help in the delivery of the contents of the engineering subjects to enable immersive learning. The college is also finding opportunities for training and mass employment generation in the high-tech areas because now every aspect of life is influenced by high technology in some form or the other. So, the social and community aspects of digital learning are also being investigated. Seamless connectivity to the foreign institutions are being worked out to become globally competent in education and high end research.
Since the College is centrally located in a fast expanding industrial ecosystem of Kerala and because of the geographical advantage it is seen that there are many enabling factors that come in its favour to excel. So, College is enthusiastically going forward by drawing its strength from the grand push being offered by the Management and the Government. It is sure that such enablers will help it to attain a stable growth and reach the pinnacle of excellence in engineering education and research in the coming years.
"This Engineering College is meant to train and develop men and women of high calibre, equipped with the most modern scientific knowledge and technological skills destined not only to help our people in their march towards progress but also to bring glory and honour to our people and our country", said His Beatitude Moran Mor Cyril Baselios Catholicos on the day of inauguration of the College in 2002.
Conferred with autonomous status in July 2020, College is progressing in the direction of consolidating its strengths and developing the strategies to reach the new heights of excellence. College offers five B.Tech Programmes in the conventional branches with consistently high enrollment. All the B.Tech Programmes MBCET has set the tradition of handholding students from the beginning itself, the training part goes along with academics so that students can develop their personalities. In MBCET, there is a strong facultywere first accredited in 2016 and got reaccredited in 2019.
There are special electives in the areas of AI and Machine Learning, which are offered through the programme electives/minor/honors to ensure a wider coverage of skill domains and to develop different levels of competencies as required for the various types of jobs. The strong tie up with the industries pave the way for garnering attention of the industrial ecosystem of this part of the State. This had resulted in record placement offers in the current year, despite the pandemic. The M.Tech programmes offered are in the areas of Telecommunication Engineering, Structural Engineering, Machine Design, Power Drives and Control and Computer Science and Engineering. College is also hosting many Ph.D Scholars, who pursue research under the affiliating. University. Placements are also secured by the M.Tech and Ph.D scholars through the initiatives of the Departments.
MBCET has set the tradition of hand holding students from the beginning itself, the training part goes along with academics so that students can develop their personalities. In MBCET, there is a strong faculty advisory system by which the advisor mentors a group of 20 to 25 students from the first day of admission onwards. The advisor identifies the students' potential and the interests and guides them accordingly in their course works and internships. The Internal Quality Assurance Cell is methodically overseeing the performance of all the Departments and Divisions.
We wish to reach out to all sections of our society, without any consideration of religion, caste, creed or financial status. Quality for Nation building is our slogan
MBCET believes in keeping its faculties up-to-date with the knowledge of latest trends and technologies in their areas of expertise through different channels. Keeping it in mind, a Teaching and Learning Center (TLC) was formed to inspire, support, and strengthen new directions in pedagogy and learning at MBCET. TLC facilitates courses through custom-made workshops, good teaching practices, innovation in teaching methods. TLC receives technical support from the faculty of the elite institutions like IIT Madras, IIT Bombay, Bennet University, NIT Calicut, IIST, NITK Surathkal, Amritha University, and so on for conducting the faculty training and development programs in the subject domain as well as pedagogy. College is also in the forefront in promoting the cultural activities, sports and games in the campus and also by sending students to the National level and Inter University level competitions.

Opening Doors of Opportunities
MBCET has formally institutionalized the collaborations with the industry by creating a new portfolio of "Corporate Relations" in 2020 along with the advent of autonomy. The new division is facilitating the creation of an ecosystem for the promotion of skill development and also enables industry-academia collaborations. It also provides career guidance, ensures placements, promotes innovation, and supports entrepreneurship. The College has signed several MoUs with a number of industry collaborators, so as to get preferential treatment for training and internships. The list of our industry partners includes GTech, Technopark, Vydyuthi Energy Services, Tata Elxsi, HLL Lifecare Ltd, NISH, BSNL RTC, VinVish, and so on. Career oriented training programmes are being planned to make the student `fit for job from day one'.
To augment the quality of higher education, the college has been trying to globalize the community by establishing connectivity with the leading international Universities like Bowie State University(USA), Gannon University(USA), Malardaien University(Sweden), University of Dayton(USA), Swinburne University of Technology, Melbourne(Australia), Worcester Polytechnic Institute, Massachusetts(USA), University of Technology(Malaysia)and others.
College is working on its own Resource Centre for content generation because online learning has become a new norm these days. 3D animation and AR/VR shall also be used in content generation so as to help in the delivery of the contents of the engineering subjects to enable immersive learning. The college is also finding opportunities for training and mass employment generation in the high-tech areas because now every aspect of life is influenced by high technology in some form or the other. So, the social and community aspects of digital learning are also being investigated. Seamless connectivity to the foreign institutions are being worked out to become globally competent in education and high end research.
Since the College is centrally located in a fast expanding industrial ecosystem of Kerala and because of the geographical advantage it is seen that there are many enabling factors that come in its favour to excel. So, College is enthusiastically going forward by drawing its strength from the grand push being offered by the Management and the Government. It is sure that such enablers will help it to attain a stable growth and reach the pinnacle of excellence in engineering education and research in the coming years.

To do.
One line further down contains "### C=CC(=O)CC(N)=O". Quote it in full.

Input.
## Calculated bond strengths (gas phase, 298.15 K, from a machine-learned potential, ±0.5 kcal/mol)

### C#CCCC(=O)C=C

bond: radicals formed; bond dissociation enthalpy (kcal/mol)
- C-C: C#C[CH2] + [CH2]C(=O)C=C; 73.7
- C-C: C#CC[CH2] + C=C[C]=O; 84.8
- C-H: C#C[CH]CC(=O)C=C + [H] (hydrogen atom); 89.8
- C-H: C#CC[CH]C(=O)C=C + [H] (hydrogen atom); 93.5
- C-C: C#CCC[C]=O + [CH]=C (vinyl radical); 95.7
- C-H: C#CCCC(=O)[C]=C + [H] (hydrogen atom); 109.0
- C-H: [CH]=CC(=O)CCC#C + [H] (hydrogen atom); 110.9
- C-C: [C]#C + [CH2]CC(=O)C=C; 125.3
- C-H: [C]#CCCC(=O)C=C + [H] (hydrogen atom); 133.2

### C=CC(=O)CBr

- C-Br: [CH2]C(=O)C=C + [Br] (bromine atom); 62.7
- C-C: C=C[C]=O + [CH2]Br; 80.8
- C-H: C=CC(=O)[CH]Br + [H] (hydrogen atom); 91.1
- C-C: [CH]=C (vinyl radical) + O=[C]CBr; 94.5
- C-H: C=[C]C(=O)CBr + [H] (hydrogen atom); 108.1
- C-H: [CH]=CC(=O)CBr + [H] (hydrogen atom); 111.0

### C=CC(=O)CC(=O)O

- C-C: C=C[C]=O + [CH2]C(=O)O; 78.0
- C-C: [CH2]C(=O)C=C + O=[C]O; 85.5
- C-H: C=CC(=O)[CH]C(=O)O + [H] (hydrogen atom); 90.9
- C-C: [CH]=C (vinyl radical) + O=[C]CC(=O)O; 96.6
- C-H: C=[C]C(=O)CC(=O)O + [H] (hydrogen atom); 108.4
- C-O: C=CC(=O)C[C]=O + [OH] (hydroxyl radical); 109.5
- O-H: C=CC(=O)CC([O])=O + [H] (hydrogen atom); 110.6
- C-H: [CH]=CC(=O)CC(=O)O + [H] (hydrogen atom); 111.3

### C=CC(=O)CC(N)=O

- C-C: C=C[C]=O + [CH2]C(N)=O; 81.0
- C-C: [CH2]C(=O)C=C + N[C]=O; 82.5
- C-H: C=CC(=O)[CH]C(N)=O + [H] (hydrogen atom); 91.3
- C-C: [CH]=C (vinyl radical) + NC(=O)C[C]=O; 96.6
- C-N: C=CC(=O)C[C]=O + [NH2] (amino radical); 101.3
- C-H: C=[C]C(=O)CC(N)=O + [H] (hydrogen atom); 107.9
- C-H: [CH]=CC(=O)CC(N)=O + [H] (hydrogen atom); 110.7
- N-H: C=CC(=O)CC([NH])=O + [H] (hydrogen atom); 114.0

-----

**Geometry, calculated (isolated molecules, Å, at the energy minimum)**

34
C14H15N3OS
H 0.2704 -1.4383 2.9111
S -1.8330 2.3708 -2.3324
H -0.9881 4.0846 -3.6788
H 0.9499 -3.3443 -0.4824
C 0.2996 -1.2490 -0.7626
H 2.9935 -0.9303 2.2692
C 2.4227 -0.7534 1.3560
C -0.9863 0.9395 -1.7650
C 1.1241 -2.3222 -0.1647
H 0.3123 3.4012 -2.6707
H 1.7211 1.8495 0.5797
H -0.2306 2.5321 -4.1173
C 0.1862 -0.4460 2.4850
C 1.0012 1.3540 1.2169
C 0.9005 -0.3150 -1.5949
C -1.8055 -2.0481 0.4255
C -0.2093 1.9725 1.5310
N 0.2895 0.7663 -2.0951
H -2.2015 -2.8526 -0.1970
H -1.1019 -2.5046 1.1272
C 1.2136 0.0784 1.6919
H -0.4422 2.9635 1.1662
N -1.1710 1.3992 2.2449
H 2.6638 -2.9412 1.0901
H 1.9450 -0.4326 -1.8608
C -1.0628 -1.0715 -0.4576
H -2.5652 -0.9155 1.7978
C 2.0832 -2.0959 0.7415
N -0.9621 0.1718 2.7314
C -0.5440 3.1688 -3.2959
O -2.9066 -1.4811 1.0921
H 3.0767 -0.1829 0.6930
C -1.7041 0.0423 -0.9629
H -2.7391 0.2300 -0.7123

Structure: CSc1cc(CO)c(/C=C\Cc2ccnnc2)cn1

34
C14H14N2O2S2
H 2.2883 0.0342 4.3683
C -2.1993 1.4975 -0.1827
S 1.3376 0.6267 3.6402
C 1.9760 0.1546 2.0687
H -6.1684 0.0192 0.5156
H -2.7540 -2.1921 -0.8510
C -1.2191 0.8137 -0.8762
H -6.5595 0.8939 2.0185
N 4.3433 -1.6566 -1.9946
N -3.5377 -0.4905 -0.0081
C 3.3165 -0.9120 -1.8345
O 4.5762 -1.8706 -3.3585
O 1.1444 0.6920 -1.4769
C -5.7699 0.4160 1.4437
H 5.3557 -2.4300 -3.3510
C -1.4104 -0.5454 -1.1315
H 2.7674 -0.5433 -2.6938
H 4.3977 -1.6334 0.5281
C 3.0984 -0.6583 1.9236
H -0.6637 -1.1216 -1.6577
H -2.0902 2.5487 0.0544
S -4.5645 1.7057 1.1135
C 2.8703 -0.5518 -0.4901
C 1.2976 0.6206 0.9429
C 1.7448 0.2708 -0.3268
H 0.4191 1.2341 1.0741
C 3.5305 -1.0013 0.6535
H 0.2309 2.3943 -0.7303
H -0.1571 1.8975 -2.3788
H 3.6261 -1.0235 2.7930
C -3.3450 0.8023 0.2288
H -5.3190 -0.3859 2.0193

Result.
### C=CC(=O)CC(N)=O